One line further on contains "1.92–1.98". Quote it in full.

<<<
Crystal structure (calculated, machine-learned potential, ±0.03 eV/atom)

### Mn6O7F5
Space group P1 (No. 1), 18 atoms in the conventional cell
Cell: a = 4.565 Å, b = 5.468 Å, c = 7.528 Å, α = 86.36 °, β = 89.96 °, γ = 88.37 °
Mn ×1; neighbours 4 O at 1.94–2.04 Å, 2 F at 2.11–2.13 Å
Mn ×1; neighbours 3 O at 1.87–1.95 Å, 3 F at 1.97–2.05 Å
Mn ×1; neighbours 4 O at 1.80–1.91 Å, 2 F at 1.97–2.00 Å
Mn ×1; neighbours 3 O at 1.86–1.94 Å, 3 F at 1.98–2.07 Å
Mn ×1; neighbours 3 O at 1.82–2.01 Å, 3 F at 1.94–2.16 Å
Mn ×1; neighbours 4 O at 1.94–2.00 Å, 2 F at 2.02–2.06 Å
O ×1; neighbours 3 Mn at 1.80–2.01 Å
O ×1; neighbours 3 Mn at 1.82–2.04 Å
O ×1; neighbours 3 Mn at 1.89–2.00 Å
O ×1; neighbours 3 Mn at 1.80–1.95 Å
O ×1; neighbours 3 Mn at 1.86–1.91 Å
O ×1; neighbours 3 Mn at 1.90–1.98 Å
O ×1; neighbours 3 Mn at 1.92–1.98 Å
F ×1; neighbours 3 Mn at 1.99–2.02 Å
F ×1; neighbours 3 Mn at 1.97–2.13 Å
F ×1; neighbours 3 Mn at 1.99–2.11 Å
F ×1; neighbours 3 Mn at 1.94–2.07 Å
F ×1; neighbours 3 Mn at 1.97–2.16 Å
Volume 187.5 Å³ per formula unit, formation energy -2.214 eV/atom
>>>

O ×1; neighbours 3 Mn at 1.92–1.98 Å